Check out these great shares from our Division A scholar colleagues!
Our call for the fall 2021 newsletter was a general share of any scholarly activity of note since December 2020, when we last made this call.
Amanda Potterton shared:
Malin, J. R., Potterton, A. U., & Lubienski, C. (2021). Language matters: K-12 choice-favoring and public-favoring stories. Kappa Delta Pi Record, 57(3), 104-109.
Potterton, A. U., & Malin, J. R. (2021). Qualitative research designs for policy-relevant research. In A. M. Urick, D. E. DeMatthews, & T. G. Ford (Eds.), Maximizing the policy relevance of research for school improvement (pp. 137-162). Charlotte, NC: Information Age Publishing. Retrieved from
Summer Pannell shared:
Dickens, K.D., McBrayer, J.S., Pannell, S., & Fallon, K. (2021). Evidence-based leadership preparation program practices: From the perceptions of rural school leaders in the southern region. Georgia Educational Research Association Journal, 18(2).
Conducted an invited Pre-Conference Workshop at the National Youth Advocacy and Resiliency Conference on Reaching and Teaching All Students Using Restorative Circles.
Jennifer Smolos shared:
Successfully defended my dissertation and completed the Ph.D. in Educational Leadership & Administration at New York University.
Became Artistic Director of the Santa Clarita Performing Arts Center, expanding my role as the Dean, School of Visual & Performing Arts at College of the Canyons.
Miguel Gonzales shared:
I was second author of manuscript entitled: Exploring School Leaders Communities of Practice and School Improvement. This case study describes a pilot professional development project in which school leaders met regularly in a community of practice to clarify each other’s identification of a problem of practice followed by development and implementation of a school improvement plan. Here is the link to the publication:
Roderick James Jones shared:
Appointed City Council Member-At Large; City of Eau Claire, Wisconsin
Co-Chair of Center for Racial and Restorative Justice, UW-Eau Claire
Unrelated to the piece above, a data listing:
+++
Relaxed crystal structures (calculated, ±0.7 kcal/mol per atom)

### Bi7V2O15
Space group C2/c (No. 15), 384 atoms in the conventional cell
Cell: a = 19.733 Å, b = 11.542 Å, c = 27.263 Å, β = 110.73 °
V ×8; neighbours 4 O at 1.67–1.75 Å
V ×8; neighbours 4 O at 1.70–1.82 Å
V ×8; neighbours 4 O at 1.72–1.85 Å
V ×8; neighbours 4 O at 1.69–1.76 Å
Bi ×8; neighbours 7 O at 2.11–2.90 Å
Bi ×8; neighbours 5 O at 2.09–2.51 Å
Bi ×8; neighbours 5 O at 2.20–2.53 Å
Bi ×8; neighbours 5 O at 2.14–2.53 Å
Bi ×8; neighbours 7 O at 2.17–2.77 Å
Bi ×8; neighbours 5 O at 2.13–2.68 Å
Bi ×8; neighbours 4 O at 2.07–2.36 Å
Bi ×8; neighbours 6 O at 2.09–2.92 Å
Bi ×8; neighbours 7 O at 2.24–2.84 Å
Bi ×8; neighbours 5 O at 2.13–2.40 Å
Bi ×8; neighbours 5 O at 2.08–2.55 Å
Bi ×8; neighbours 6 O at 2.22–2.89 Å
Bi ×8; neighbours 7 O at 2.13–2.90 Å
Bi ×8; neighbours 5 O at 2.11–2.38 Å
O ×8; neighbours 4 Bi at 2.07–2.63 Å
O ×8; neighbours 3 Bi at 2.14–2.22 Å
O ×8; neighbours 3 Bi at 2.11–2.43 Å
O ×8; neighbours 1 V at 1.69 Å, 1 Bi at 2.40 Å
O ×8; neighbours 1 V at 1.72 Å, 2 Bi at 2.35–2.90 Å
O ×8; neighbours 1 V at 1.85 Å, 2 Bi at 2.26–2.38 Å
O ×8; neighbours 1 V at 1.70 Å, 2 Bi at 2.65–2.89 Å
O ×8; neighbours 3 Bi at 2.08–2.38 Å
O ×8; neighbours 4 Bi at 2.19–2.90 Å
O ×8; neighbours 1 V at 1.70 Å, 1 Bi at 2.44 Å
O ×8; neighbours 4 Bi at 2.13–2.42 Å
O ×8; neighbours 1 V at 1.74 Å, 2 Bi at 2.39–2.53 Å
O ×8; neighbours 4 Bi at 2.10–2.84 Å
O ×8; neighbours 1 V at 1.80 Å, 2 Bi at 2.36 Å
O ×8; neighbours 1 V at 1.82 Å, 2 Bi at 2.30–2.37 Å
O ×8; neighbours 4 Bi at 2.13–2.74 Å
O ×8; neighbours 1 V at 1.75 Å, 2 Bi at 2.28–2.89 Å
O ×8; neighbours 1 V at 1.82 Å, 2 Bi at 2.26–2.36 Å
O ×8; neighbours 1 V at 1.76 Å, 2 Bi at 2.30–2.79 Å
O ×8; neighbours 1 V at 1.83 Å, 2 Bi at 2.28–2.37 Å
O ×8; neighbours 1 V at 1.72 Å, 2 Bi at 2.55–2.92 Å
O ×8; neighbours 4 Bi at 2.09–2.68 Å
O ×8; neighbours 1 V at 1.67 Å, 1 Bi at 2.47 Å
O ×8; neighbours 4 Bi at 2.22–2.42 Å
O ×8; neighbours 4 Bi at 2.17–2.53 Å
O ×8; neighbours 1 V at 1.72 Å, 2 Bi at 2.42–2.77 Å
O ×8; neighbours 3 Bi at 2.14–2.24 Å
O ×8; neighbours 1 V at 1.72 Å, 2 Bi at 2.51–2.67 Å
O ×8; neighbours 3 Bi at 2.13–2.29 Å
O ×8; neighbours 3 Bi at 2.09–2.45 Å
Volume 363.0 Å³ per formula unit, formation energy -856 kcal/mol

---

### BiVO4
Space group C2/m (No. 12), 24 atoms in the conventional cell
Cell: a = 8.038 Å, b = 8.185 Å, c = 5.282 Å, β = 109.66 °
V ×4; neighbours 4 O at 1.65–1.83 Å
Bi ×4; neighbours 8 O at 2.24–2.70 Å
O ×8; neighbours 1 V at 1.72 Å, 2 Bi at 2.38–2.58 Å
O ×4; neighbours 1 V at 1.83 Å, 2 Bi at 2.24 Å
O ×4; neighbours 1 V at 1.65 Å, 2 Bi at 2.70 Å
Volume 81.8 Å³ per formula unit, formation energy -266 kcal/mol

---

### Bi23V4O44
Space group P1 (No. 1), 71 atoms in the conventional cell
Cell: a = 11.542 Å, b = 11.589 Å, c = 11.718 Å, α = 60.49 °, β = 61.43 °, γ = 60.58 °
V: neighbours 4 to 5 O at 1.66–2.05 Å
Bi: neighbours 4 to 7 O at 2.03–2.91 Å
O: neighbours 1 to 4 Bi at 2.03–2.91 Å, 0 to 2 V at 1.66–2.05 Å, 0 to 1 O at 1.50 Å
Volume 1129.1 Å³ per formula unit, formation energy -2215 kcal/mol

---

### BiVO5
Space group Pbca (No. 61), 56 atoms in the conventional cell
Cell: a = 4.959 Å, b = 14.575 Å, c = 9.752 Å
V ×8; neighbours 6 O at 1.69–2.07 Å
Bi ×8; neighbours 7 O at 2.03–2.34 Å
O ×8; neighbours 2 V at 2.02–2.07 Å, 2 Bi at 2.24–2.34 Å
O ×8; neighbours 1 V at 1.69 Å, 1 Bi at 2.27 Å
O ×8; neighbours 2 Bi at 2.03–2.07 Å
O ×8; neighbours 2 V at 1.72–1.89 Å
O ×8; neighbours 1 V at 2.03 Å, 2 Bi at 2.12 Å
+++
Back to the piece.
Kelly Brown shared:
My friend and colleague Dr. Sonia Rodriguez and I published our first edited book with IGI Global. The title is Black and Brown Leadership and the Promotion of Change in an Era of Social Unrest. All the authors did successfully highlight their stories and lifted their voices to contribute to the text. Thank you to each of them!
Marco A. Nava shared:
Publication: Nava, M.A., Estrada, D., & Ward Roncalli, S. (2021). Trauma-informed social-emotional leadership, teaching, and learning. Principal Leadership.
Success: LAUSD Induction & Credentialing successfully launched the Los Angeles Preliminary Administrative Services Credential (LAPASC) program that seeks to create a pipeline of high quality, equity driven leaders to serve the students of LA Unified. Integrating the learning from the field and current leadership theory, LAPASC is a 1-year program which prepares candidates in Instructional Leadership, Change Leadership, Systems/Operational Leadership and Vision/Community Leadership. LAPASC also covers the three assessment cycles of the California Administrator Performance Assessments. LAPASC’s development was a partnership between LAUSD and San Diego State University. The program is an investment in our future school leaders and offered tuition-waived to eligible candidates.
Elizabeth Leisy Stosich shared:
We recently published an article on administrators' policy advice networks and the implications for policy implementation. Stosich, E. L., Hatch, T., Hill, K., Roegman, R., T Allen, D. (2021). Social networks and policy coherence: Administrators’ Common Core and teacher evaluation advice networks. Education Policy Analysis Archives, 29(60).
Elizabeth Stosich, Tiedan Huang, and Elizabeth Gil of Fordham University were awarded a Teaching Race Across the Curriculum internal grant for “Preparing Anti-Racist School and District Leaders,” which will support them in developing and redesigning masters and doctoral curriculum to better prepare anti-racist leaders.
Erica Turner shared:
Suddenly Diverse: How School Districts Manage Race and Inequality (University of Chicago Press, 2020) won the 2021 Erickson and Hornberger Outstanding Ethnography in Education Book Award from the Center for Urban Ethnography at the University of Pennsylvania.
Suddenly Diverse was also named an honorable mention for the Bourdieu Best Book Award, which is awarded by the Sociology of Education Association.
Laurence Parker shared:
New chair of Educational Leadership & Policy at University of Utah
One of the AERA Fellows for 2021
Linsay DeMartino shared:
DeMartino, L. (2021). Adult learners, remote learning, and the COVID pandemic: Restructuring educational doctorate courses in crisis. Impacting Education: Journal on Transforming Professional Practice, 6(2), 11-15.
DeMartino, L., & Weiser, S. G. (2021). Administrative leadership in times of a global health crisis: Voices and images from the field. Frontiers in Education, 6, 117.
DeMartino, L., & Weiser, S. G. (2021, April) Planning & Changing Special Issue (Guest Editor).
Jeremy D. Visone shared:
I was proud to work with Division A colleagues Drs. Maria Mongillo and Yan Liu on this article about collaboration and teacher evaluation:
Visone, J. D., Mongillo, M. B., & Liu, Y. (2021). Teachers' perceptions of collaboration within an evolving teacher evaluation context. Journal of Educational Change.
The book in which this chapter will be published is scheduled for publication this fall:
Visone, J. D. (in press). We can do this! Transformational leadership for school improvement. In K. N. LaVenia & J. J. May (Eds.), Case studies in leadership and adult development: Applying theoretical perspectives to real world challenges. Routledge.
Donna M. Druery shared:
Donna M. Druery completed her Ph.D. in Educational Administration at Texas A&M University, College Station, Texas in May, 2021. Her dissertation is entitled "Navigating School Choice: Decisions That Women of Color Make in Choosing Charters Schools For Their Children's Education in Texas."
Dr. Druery will also be an Adjunct Professor at Texas A&M for the Fall, 2021 as well as serving as a PostDoc and Component Leader for the Accelerated Preparation of Leaders for Underserved Schools (APLUS) Grant.
Jessica C. Enyioha shared:
I lead a virtual Summer Youth Employment Program employing 440 interns safely at the start of the pandemic and published an article with a colleague telling the story.
Ruth Best shared:
Effective July 2021, after serving over 5 years as Director, Office of Clinical Practice, I was promoted to Assistant Dean of Clinical Experiences & Partnerships at Touro College.
Ann Hilliard shared:
Received certificate for Teaching in Online Hybrid Classes, Harvard University Business Publishing Education. Summer 2021.
Received Higher Education Teaching Certificate, Harvard University. Summer 2021.
Our call for the fall 2021 newsletter was a general share of any scholarly activity of note since December 2020, when we last made this call.
Amanda Potterton shared:
Malin, J. R., Potterton, A. U., & Lubienski, C. (2021). Language matters: K-12 choice-favoring and public-favoring stories. Kappa Delta Pi Record, 57(3), 104-109.
Potterton, A. U., & Malin, J. R. (2021). Qualitative research designs for policy-relevant research. In A. M. Urick, D. E. DeMatthews, & T. G. Ford (Eds.), Maximizing the policy relevance of research for school improvement (pp. 137-162). Charlotte, NC: Information Age Publishing. Retrieved from
Summer Pannell shared:
Dickens, K.D., McBrayer, J.S., Pannell, S., & Fallon, K. (2021). Evidence-based leadership preparation program practices: From the perceptions of rural school leaders in the southern region. Georgia Educational Research Association Journal, 18(2).
Conducted an invited Pre-Conference Workshop at the National Youth Advocacy and Resiliency Conference on Reaching and Teaching All Students Using Restorative Circles.
Jennifer Smolos shared:
Successfully defended my dissertation and completed the Ph.D. in Educational Leadership & Administration at New York University.
Became Artistic Director of the Santa Clarita Performing Arts Center, expanding my role as the Dean, School of Visual & Performing Arts at College of the Canyons.
Miguel Gonzales shared:
I was second author of manuscript entitled: Exploring School Leaders Communities of Practice and School Improvement. This case study describes a pilot professional development project in which school leaders met regularly in a community of practice to clarify each other’s identification of a problem of practice followed by development and implementation of a school improvement plan. Here is the link to the publication:
Roderick James Jones shared:
Appointed City Council Member-At Large; City of Eau Claire, Wisconsin
Co-Chair of Center for Racial and Restorative Justice, UW-Eau Claire
Kelly Brown shared:
My friend and colleague Dr. Sonia Rodriguez and I published our first edited book with IGI Global. The title is Black and Brown Leadership and the Promotion of Change in an Era of Social Unrest. All the authors did successfully highlight their stories and lifted their voices to contribute to the text. Thank you to each of them!
Marco A. Nava shared:
Publication: Nava, M.A., Estrada, D., & Ward Roncalli, S. (2021). Trauma-informed social-emotional leadership, teaching, and learning. Principal Leadership.
Success: LAUSD Induction & Credentialing successfully launched the Los Angeles Preliminary Administrative Services Credential (LAPASC) program that seeks to create a pipeline of high quality, equity driven leaders to serve the students of LA Unified. Integrating the learning from the field and current leadership theory, LAPASC is a 1-year program which prepares candidates in Instructional Leadership, Change Leadership, Systems/Operational Leadership and Vision/Community Leadership. LAPASC also covers the three assessment cycles of the California Administrator Performance Assessments. LAPASC’s development was a partnership between LAUSD and San Diego State University. The program is an investment in our future school leaders and offered tuition-waived to eligible candidates.
Elizabeth Leisy Stosich shared:
We recently published an article on administrators' policy advice networks and the implications for policy implementation. Stosich, E. L., Hatch, T., Hill, K., Roegman, R., T Allen, D. (2021). Social networks and policy coherence: Administrators’ Common Core and teacher evaluation advice networks. Education Policy Analysis Archives, 29(60).
Elizabeth Stosich, Tiedan Huang, and Elizabeth Gil of Fordham University were awarded a Teaching Race Across the Curriculum internal grant for “Preparing Anti-Racist School and District Leaders,” which will support them in developing and redesigning masters and doctoral curriculum to better prepare anti-racist leaders.
Erica Turner shared:
Suddenly Diverse: How School Districts Manage Race and Inequality (University of Chicago Press, 2020) won the 2021 Erickson and Hornberger Outstanding Ethnography in Education Book Award from the Center for Urban Ethnography at the University of Pennsylvania.
Suddenly Diverse was also named an honorable mention for the Bourdieu Best Book Award, which is awarded by the Sociology of Education Association.
Laurence Parker shared:
New chair of Educational Leadership & Policy at University of Utah
One of the AERA Fellows for 2021
Linsay DeMartino shared:
DeMartino, L. (2021). Adult learners, remote learning, and the COVID pandemic: Restructuring educational doctorate courses in crisis. Impacting Education: Journal on Transforming Professional Practice, 6(2), 11-15.
DeMartino, L., & Weiser, S. G. (2021). Administrative leadership in times of a global health crisis: Voices and images from the field. Frontiers in Education, 6, 117.
Unrelated to the article above, calculated results:
'''
# Mg2ZPm, Z = La, Ce, Pr, Gd, Ho and Tm, space group Fm-3m (No. 225) (calculated, ±1.2 kcal/mol per atom)

compound	a (Å)	volume per formula unit (Å³)	Z–Mg distance (Å)	formation energy (kcal/mol)
Mg2LaPm	7.791	118.2	3.37	-11
Mg2CePm	7.725	115.3	3.35	-9
Mg2PrPm	7.701	114.2	3.33	-11
Mg2GdPm	7.626	110.9	3.30	-11
Mg2HoPm	7.583	109.0	3.28	-10
Mg2TmPm	7.568	108.4	3.28	-9

# Mg2RTm, R = La, Ce, Dy, Ho and Er, space group Fm-3m (No. 225) (±0.05 eV per atom)

| compound | a (Å) | formation energy (eV per formula unit) |
| --- | --- | --- |
| Mg2LaTm | 7.689 | −0.41 |
| Mg2CeTm | 7.622 | −0.36 |
| Mg2DyTm | 7.496 | −0.38 |
| Mg2HoTm | 7.484 | −0.37 |
| Mg2ErTm | 7.474 | −0.35 |

* * *

Crystal structure (computed, from a machine-learned potential, ±0.05 eV per atom)

MgFeHO2
Space group P3m1 (No. 156), 5 atoms in the conventional cell
Cell: a = 3.083 Å, c = 7.267 Å
Mg ×1 at 0.6667 0.3333 0.3162; neighbours 3 O at 2.10 Å
Fe ×1 at 0.6667 0.3333 0.9663; neighbours 6 O at 2.03–2.28 Å
H ×1 at 0.3333 0.6667 0.6992; neighbours 1 O at 0.97 Å
O ×1 at 0.0000 0.0000 0.1618; neighbours 3 Mg at 2.10 Å, 3 Fe at 2.28 Å
O ×1 at 0.3333 0.6667 0.8326; neighbours 1 H at 0.97 Å, 3 Fe at 2.03 Å
Volume 59.8 Å³ per formula unit, formation energy -6.54 eV per formula unit

---

Crystal structures (±0.05 eV/atom)

MgFe4H4O8
Space group P1 (No. 1), 17 atoms in the conventional cell
Cell: a = 3.074 Å, b = 4.737 Å, c = 10.684 Å, α = 93.28 °, β = 92.29 °, γ = 91.42 °
Mg ×1 at 0.7246 0.0852 0.4829; neighbours 4 O at 1.92–2.04 Å
Fe ×1 at 0.1833 0.5666 0.3626; neighbours 4 O at 1.90–2.14 Å
Fe ×1 at 0.2135 0.0214 0.8854; neighbours 6 O at 1.99–2.10 Å
Fe ×1 at 0.6874 0.5142 0.6590; neighbours 6 O at 2.03–2.35 Å
Fe ×1 at 0.7383 0.9693 0.1139; neighbours 6 O at 1.91–2.21 Å
H ×1 at 0.2067 0.9555 0.6616; neighbours 1 O at 1.00 Å
H ×1 at 0.2491 0.5233 0.1318; neighbours 1 O at 1.00 Å
H ×1 at 0.1329 0.0736 0.2959; neighbours 1 O at 0.97 Å
H ×1 at 0.7194 0.4593 0.8877; neighbours 1 O at 0.99 Å
O ×1 at 0.1852 0.7953 0.7178; neighbours 1 H at 1.00 Å, 3 Fe at 2.03–2.15 Å
O ×1 at 0.2509 0.7027 0.1861; neighbours 1 H at 1.00 Å, 3 Fe at 2.04–2.19 Å
O ×1 at 0.8630 0.1731 0.3038; neighbours 1 H at 0.97 Å, 1 Mg at 2.04 Å, 2 Fe at 2.14–2.21 Å
O ×1 at 0.7158 0.2879 0.8298; neighbours 1 H at 0.99 Å, 3 Fe at 2.10–2.17 Å
O ×1 at 0.2397 0.2356 0.5743; neighbours 2 Mg at 1.93–1.94 Å, 2 Fe at 2.03–2.35 Å
O ×1 at 0.2464 0.1928 0.0666; neighbours 3 Fe at 1.93–2.05 Å
O ×1 at 0.6907 0.6791 0.4628; neighbours 3 Fe at 1.90–2.28 Å, 1 Mg at 1.92 Å
O ×1 at 0.7152 0.7999 0.9468; neighbours 3 Fe at 1.91–2.00 Å
Volume 155.1 Å³ per formula unit, formation energy -1.501 eV/atom

MgFe4H4O8
Space group C2/m (No. 12), 34 atoms in the conventional cell
Cell: a = 15.290 Å, b = 3.243 Å, c = 7.914 Å, β = 93.60 °
Mg ×2 at 0.5000 0.5000 0.0000; neighbours 6 O at 2.08 Å
Fe ×4 at 0.5050 0.0000 0.3214; neighbours 5 O at 1.88–2.09 Å
Fe ×4 at 0.3393 0.5000 0.5501; neighbours 6 O at 2.10–2.20 Å
H ×4 at 0.6304 0.0000 0.8904; neighbours 1 O at 0.96 Å
H ×4 at 0.7468 0.0000 0.2431; neighbours 1 O at 0.96 Å
O ×4 at 0.5693 0.0000 0.9100; neighbours 1 H at 0.96 Å, 2 Mg at 2.09 Å, 1 Fe at 2.09 Å
O ×4 at 0.7354 0.0000 0.3607; neighbours 1 H at 0.96 Å, 3 Fe at 2.12 Å
O ×4 at 0.4123 0.0000 0.4672; neighbours 4 Fe at 1.88–2.10 Å
O ×4 at 0.4444 0.5000 0.7531; neighbours 3 Fe at 1.91–2.20 Å, 1 Mg at 2.08 Å
Volume 195.8 Å³ per formula unit, formation energy -1.560 eV/atom

MgFe2H18P2O18
Space group P-1 (No. 2), 41 atoms in the conventional cell
'''
The article goes on here.
DeMartino, L., & Weiser, S. G. (2021, April) Planning & Changing Special Issue (Guest Editor).
Jeremy D. Visone shared:
I was proud to work with Division A colleagues Drs. Maria Mongillo and Yan Liu on this article about collaboration and teacher evaluation:
Visone, J. D., Mongillo, M. B., & Liu, Y. (2021). Teachers' perceptions of collaboration within an evolving teacher evaluation context. Journal of Educational Change.
The book in which this chapter will be published is scheduled for publication this fall:
Visone, J. D. (in press). We can do this! Transformational leadership for school improvement. In K. N. LaVenia & J. J. May (Eds.), Case studies in leadership and adult development: Applying theoretical perspectives to real world challenges. Routledge.
Donna M. Druery shared:
Unrelated to the article above, numbers from a calculation:
# Crystal structures of Li2V3P4O14 (calculated, from a machine-learned potential, ±4 kcal/mol)

1) P2_1/c, 255.0 Å³ per formula unit, relative energy 0.0 kcal/mol; a = 7.288 Å, b = 7.747 Å, c = 9.652 Å, β = 110.6 °
   Li: 4 O at 1.90–2.40 Å
   V: 6 O at 2.10–2.21 Å
   P: 4 O at 1.50–1.61 Å
   O: 1 to 2 P at 1.50–1.61 Å, 0 to 2 V at 2.10–2.21 Å, 0 to 1 Li at 1.90–2.40 Å

2) P-1, 244.8 Å³ per formula unit, relative energy 16.7 kcal/mol; a = 5.484 Å, b = 6.893 Å, c = 7.309 Å, α = 74.1 °, β = 82.9 °, γ = 67.1 °
   Li: 4 O at 2.00–2.06 Å
   V: 6 O at 2.09–2.33 Å
   P: 4 O at 1.50–1.61 Å
   O: 1 to 2 P at 1.50–1.61 Å, 0 to 2 V at 2.09–2.33 Å, 0 to 1 Li at 2.00–2.06 Å

3) P-1, 247.6 Å³ per formula unit, relative energy 13.0 kcal/mol; a = 5.188 Å, b = 6.509 Å, c = 15.572 Å, α = 82.1 °, β = 84.1 °, γ = 72.3 °
   Li: 3 to 4 O at 1.90–2.14 Å
   V: 6 O at 2.04–2.37 Å
   P: 4 O at 1.48–1.60 Å
   O: 1 to 2 P at 1.48–1.60 Å, 0 to 2 V at 2.04–2.37 Å, 0 to 3 Li at 1.90–2.14 Å


# Crystal structures of Li2V3SbO8 (±2 kcal/mol)

a) R-3, 149.9 Å³ per formula unit, relative energy 4.0 kcal/mol; a = 5.896 Å, c = 14.933 Å
   Li (0.333, 0.667, 0.798): 4 O at 1.99–2.01 Å
   V (0.000, 0.500, 0.000): 6 O at 1.98–2.08 Å
   Sb (0.667, 0.333, 0.833): 6 O at 1.99 Å
   O (0.333, 0.667, 0.932): 3 V at 1.98 Å, 1 Li at 2.01 Å
   O (0.508, 0.031, 0.749): 1 Sb at 1.99 Å, 1 Li at 1.99 Å, 2 V at 2.02–2.08 Å

b) P31c, 142.8 Å³ per formula unit, relative energy 0.0 kcal/mol; a = 5.863 Å, c = 9.595 Å
   Li (0.333, 0.667, 0.097): 4 O at 1.94 Å
   Li (0.000, 0.000, 0.010): 4 O at 1.78–1.96 Å
   V (0.656, 0.831, 0.786): 6 O at 1.95–2.09 Å, 2 V at 2.84 Å
   Sb (0.333, 0.667, 0.511): 6 O at 1.97–2.04 Å
   O (0.333, 0.667, 0.895): 1 Li at 1.94 Å, 3 V at 1.95 Å
   O (0.000, 0.000, 0.696): 1 Li at 1.78 Å, 3 V at 1.95 Å
   O (0.160, 0.333, 0.407): 1 Li at 1.96 Å, 1 Sb at 1.97 Å, 2 V at 2.06–2.09 Å
   O (0.036, 0.527, 0.653): 1 Li at 1.95 Å, 2 V at 1.98–2.07 Å, 1 Sb at 2.04 Å

c) P4_332, 149.8 Å³ per formula unit, relative energy 3.5 kcal/mol; a = 8.431 Å
   Li (0.502, 0.502, 0.502): 4 O at 2.00 Å
   V (0.618, 0.632, 0.125): 6 O at 1.97–2.06 Å
   Sb (0.625, 0.375, 0.875): 6 O at 1.99 Å
   O (0.609, 0.610, 0.882): 1 Sb at 1.99 Å, 1 Li at 2.00 Å, 2 V at 2.03–2.06 Å
   O (0.615, 0.115, 0.385): 3 V at 1.97 Å, 1 Li at 2.00 Å


# Crystal structures of Li2V3WO8 (±9 kJ/mol)

a) P31c, 141.5 Å³ per formula unit, relative energy 0.0 kJ/mol; a = 5.844 Å, c = 9.567 Å
   Li (0.333, 0.667, 0.901): 4 O at 1.94–1.95 Å
   Li (0.000, 0.000, 0.991): 4 O at 1.77–1.98 Å
   V (0.174, 0.832, 0.214): 6 O at 1.95–2.09 Å, 2 V at 2.84 Å
   W (0.333, 0.667, 0.488): 6 O at 1.94–2.02 Å
   O (0.164, 0.825, 0.593): 1 W at 1.94 Å, 1 Li at 1.98 Å, 2 V at 2.07–2.09 Å
   O (0.038, 0.514, 0.346): 1 Li at 1.95 Å, 2 V at 1.98–2.05 Å, 1 W at 2.02 Å
   O (0.333, 0.667, 0.104): 1 Li at 1.94 Å, 3 V at 1.95 Å
   O (0.000, 0.000, 0.307): 1 Li at 1.77 Å, 3 V at 1.95 Å

b) P4_332, 145.7 Å³ per formula unit, relative energy 7.3 kJ/mol; a = 8.352 Å
   Li (0.495, 0.495, 0.495): 4 O at 1.94–1.97 Å
   V (0.624, 0.626, 0.125): 6 O at 1.97–2.05 Å
   W (0.625, 0.375, 0.875): 6 O at 1.97 Å
   O (0.617, 0.610, 0.880): 1 W at 1.97 Å, 1 Li at 1.97 Å, 2 V at 2.03–2.05 Å
   O (0.611, 0.111, 0.389): 1 Li at 1.94 Å, 3 V at 1.97 Å

c) R-3m, 145.6 Å³ per formula unit, relative energy 5.5 kJ/mol; a = 5.913 Å, c = 14.423 Å
   Li (0.333, 0.667, 0.796): 4 O at 1.94–1.97 Å
   V (0.667, 0.833, 0.333): 6 O at 1.98–2.03 Å
(end of the data)
Donna M. Druery completed her Ph.D. in Educational Administration at Texas A&M University, College Station, Texas in May, 2021. Her dissertation is entitled "Navigating School Choice: Decisions That Women of Color Make in Choosing Charters Schools For Their Children's Education in Texas."
Dr. Druery will also be an Adjunct Professor at Texas A&M for the Fall, 2021 as well as serving as a PostDoc and Component Leader for the Accelerated Preparation of Leaders for Underserved Schools (APLUS) Grant.
Jessica C. Enyioha shared:
I lead a virtual Summer Youth Employment Program employing 440 interns safely at the start of the pandemic and published an article with a colleague telling the story.
Ruth Best shared:
Effective July 2021, after serving over 5 years as Director, Office of Clinical Practice, I was promoted to Assistant Dean of Clinical Experiences & Partnerships at Touro College.
Ann Hilliard shared:
Received certificate for Teaching in Online Hybrid Classes, Harvard University Business Publishing Education. Summer 2021.
Received Higher Education Teaching Certificate, Harvard University. Summer 2021.